Architecting beyond microservices and monoliths
A recent architectural change tied to Amazon's Prime Video service could help enterprise application teams understand their own microservices vs. monolithic architecture choices.
It's long been considered canon that monolithic applications are easy to get started but hard to maintain. As the number of teams grows, changes in one place seem to generate problems in another, and broken builds halt integration of new features until the build problem is addressed. Common practice is to transform the monolithic application into a microservices architecture as the application grows, which allows many teams to make changes and deploy independently.
Rearchitecting from a monolithic to microservices architecture, however, is not necessarily an all-or-nothing proposition. There are many decisions and combinations between those two poles. A recent tweak behind the scenes for Amazon's Prime Video streaming service illustrates this.
Amazon Prime Video's monolith vs. microservices choice
Amazon's team encountered problems scaling an in-house monitoring tool built from distributed components, so they rebuilt it as a monolith -- or did they?
Let's appreciate the context we're talking about here. Amazon Prime is one of the world's leading video services with over 220 million subscribers, streaming video at a rate of 0.38-6.4 GB of bandwidth per hour. Assuming a typical user streams an hour per day, that is around 30 petabytes of data per hour.
Also, in a microservices application, any request might route through a dozen subsystems. If a single component fails to handle load, that component can drag down the overall system's performance or even seize it up. On a social media platform this might break individual functionality such as messaging, alerts, or an image or video prompt. For a video streaming service such as Amazon Prime Video, that single function is everything.
According to Amazon's technical staff, the quality of service (QoS) monitoring software built for Prime Video was failing even when capacity was only about 5% of expected load. Meanwhile, costs were exploding. In their words, the software "performed multiple state transitions for every second of the stream, so we quickly reached account limits." Rather than bring down the video service, the infrastructure continued to respawn, which led to increased costs.
In response, the Amazon Prime Video team returned the monitoring service to a monolithic approach. The company claimed this not only has improved the tool's scalability, but also reduced costs by 90%.
Some industry watchers have questioned Amazon's explanation of this new approach. They suggest that it isn't a monolith after all, and that something more complex is going on.

The service-level monolith
A monolith is a single compiled program. Any change in the program requires a recompile. The code exists in a single repository with shared code libraries. With collective code ownership, many people can touch the same modules in short periods of time. Even if you address merge failures, changes in the same module can introduce unintended consequences. Meanwhile, everything-at-time deployment -- meaning to update all the software to the newest version all at once -- becomes untenable as you grow
That isn't what happened with the rebuilt Amazon Prime Video monitoring service, and it isn't what happens in general. Larger systems are often in the middle. Even the simplest modern web application has many different components, from front end (HTML, JavaScript, CSS) to APIs to the database. Most web applications are no longer the single-executable model, meaning they can compile and deploy the subsystem that was changed rather than in their entirety.
The Amazon Prime Video example is one single subsystem that targets QoS, which is different than any other streaming component (and those are different from all the rest of Amazon). Fundamentally, the old QoS service serialized the data, calculated through web services and deserialized the data back into storage. The new system, apparently, simply does the calculations in memory and saves them.
If the new QoS service is a monolith, it is only so at the service level. That leads to scaling the monolith to the right level.
If this concept fits a need for your enterprise apps team, consider the following options:
Next comes calculated results. The article continues afterwards.
+++
Tree of single atoms of F and Li, Li6F6, computed:

Start (Å):
F 0.07 -0.00 -0.07
Li 0.13 1.62 -0.01
F 0.00 3.30 -0.04
Li -0.03 5.06 -0.04
F -0.13 6.58 0.01
Li 0.06 8.32 -0.07
F -3.57 3.57 -0.10
Li -1.86 2.91 -0.03
F 1.91 3.10 0.08
Li 3.63 3.51 -0.06
F -2.35 6.57 0.06
Li 2.34 6.60 -0.02

Relaxed: Li6F6
Energy released: 14.5 eV, ±2%


Bond dissociation enthalpies (calculated, isolated molecules, 298.15 K, ±1.9 kJ/mol):

NC(=O)CCCC=O:

bond: radicals formed, bond dissociation enthalpy (kJ/mol)
C-N: [NH2] + O=[C]CCCC=O, 413.3
C-C: N[C]=O + [CH2]CCC=O, 369.2
C-C: [CH2]C(N)=O + [CH2]CC=O, 364.1
C-C: [CH2]CC(N)=O + [CH2]C=O, 350.7
C-C: [CH2]CCC(N)=O + [CH]=O, 354.8
N-H: [NH]C(=O)CCCC=O + [H], 471.1
C-H: NC(=O)[CH]CCC=O + [H], 393.4
C-H: NC(=O)C[CH]CC=O + [H], 410.5
C-H: NC(=O)CC[CH]C=O + [H], 378.4
C-H: NC(=O)CCC[C]=O + [H], 372.6

NC(CC=O)CCc1ccccc1:

C-N: [NH2] + O=CC[CH]CCc1ccccc1, 365.3
C-C: N[CH]CCc1ccccc1 + [CH2]C=O, 321.3
C-C: [CH2]C(N)CCc1ccccc1 + [CH]=O, 354.7
C-C: N[CH]CC=O + [CH2]Cc1ccccc1, 347.2
C-C: [CH2]C(N)CC=O + [CH2]c1ccccc1, 325.5
C-C: [CH2]CC(N)CC=O + [c]1ccccc1, 428.1
N-H: [NH]C(CC=O)CCc1ccccc1 + [H], 420.5
C-H: N[C](CC=O)CCc1ccccc1 + [H], 379.7
C-H: NC([CH]C=O)CCc1ccccc1 + [H], 385.3
C-H: NC(C[C]=O)CCc1ccccc1 + [H], 374.3
C-H: NC([CH]Cc1ccccc1)CC=O + [H], 414.4
C-H: NC(C[CH]c1ccccc1)CC=O + [H], 366.1
C-H: NC(CC=O)CCc1[c]cccc1 + [H], 469.9
C-H: NC(CC=O)CCc1c[c]ccc1 + [H], 470.6
C-H: NC(CC=O)CCc1cc[c]cc1 + [H], 472.6

NC(CCl)CC=O:

C-N: [NH2] + O=CC[CH]CCl, 363.1
C-C: N[CH]CC=O + [CH2]Cl, 343.7
C-Cl: [CH2]C(N)CC=O + [Cl], 358.5
C-C: N[CH]CCl + [CH2]C=O, 311.1
C-C: [CH2]C(N)CCl + [CH]=O, 353.2
N-H: [NH]C(CCl)CC=O + [H], 432.5
C-H: N[C](CCl)CC=O + [H], 370.3
C-H: NC([CH]Cl)CC=O + [H], 413.0
C-H: NC([CH]C=O)CCl + [H], 393.3
C-H: NC(CCl)C[C]=O + [H], 375.9


## Electron affinities of radicals, computed (gas phase, 298.15 K, ±2 kJ/mol)

radical: anion | electron affinity (kJ/mol)
[CH2]C(=O)CC1C(=O)NC1C(C)C: [CH2-]C(=O)CC1C(=O)NC1C(C)C | 221
CC(=O)[CH]C1C(=O)NC1C(C)C: CC(=O)[CH-]C1C(=O)NC1C(C)C | 215
CC(=O)C[C]1C(=O)NC1C(C)C: CC(=O)C[C-]1C(=O)NC1C(C)C | 195
CC(=O)CC1C(=O)[N]C1C(C)C: CC(=O)CC1C(=O)[N-]C1C(C)C | 302
+++
Repository. It might be possible to store code in a single repository, with discipline, proper loose coupling and separation of concerns. At web scale, that might mean fewer repositories, not one.
Cohesion. Combined microservices should serve up a single cohesive business process. Another option is to put related microservices on the same virtual hardware, such as a single running Docker container. Combining services on the same container, especially ones able to call each other, can reduce bandwidth and messaging overhead.
Feature vs. component teams. The monolith's aforementioned unintended-consequences problem happens when two teams work in the same codebase. Having component teams resolves this problem, because only one team works on a component at a time. Coordination between teams also creates problems. Feature teams will want more separation between components, or looser coupling, which will increase costs.
Whether you want to reassemble microservices as a series of monoliths, or decompose a monolith into a series, there's one more thing to consider: the design constellation.
Design constellations and dependencies
The classic way to test a service is to isolate it and mock out all immediate dependencies. At the very best, these mocks can use the tests of the dependencies as a contract for what they should serve. Above that, the only option is to recreate the entire production environment, which is expensive and slow.
However, if the dependencies are clear and the system uses a standard data seed, there is another option. Software can create a subset of just the dependencies of that service, perhaps in a Kubernetes or other cluster. Populate them with data, and developers can perform end-to-end testing that is highly reliable.
All that requires a dependency tree, and the ability to create on-demand test environments, likely in a cluster. Combining related services into a service-level monolith might make that a surprisingly easy task.
Plan your architecture for future growth
Amazon CTO Werner Vogels once summed up evolution in software architecture: "With every order of magnitude of growth, you should revisit your architecture and determine whether it can still support the next order-level of growth."
Put differently, what got you here won't get you there. Calculate and graph the system performance and expanding costs. If the slope of one increases too quickly, consider an architectural change before a problem emerges. If so, remember that in a monolith vs. microservices evaluation the right choice might be somewhere between the two extremes.